Saturday 8 November 2014

Using Google Alerts To Help Your Business

At times it seems that Google releases more new products and services than we can keep track of. From Google Calendar and Google Video, to Google Base, Google Finance, and Google Trends, it can be overwhelming just to remember what each one does. One of the oft overlooked hidden gems in Google's enormous offering is Google Alerts.  Within minutes, one can be signed up for email alerts that can give them and their business a leg up on the competition. Alerts can be used to spy...

At times it seems that Google releases more new products and services than we can keep track of. From Google Calendar and Google Video, to Google Base, Google Finance, and Google Trends, it can be overwhelming just to remember what each one does. One of the oft overlooked hidden gems in Google's enormous offering is Google Alerts.  Within minutes, one can be signed up for email alerts that can give them and their business a leg up on the competition. Alerts can be used to spy on competitors, keep track of what people are saying about your business, or follow an important news story.

How Does It Work

Google Alerts sends you an email each time a new page for your chosen term makes it in the top twenty results on Google's web search. You can also have the alert check Google News and/or Google Groups. To sign up for a Google Alert, all that you need to do is visit the Google Alerts homepage (, enter the search term, type of alert (search Google News, Google Groups, or the web), frequency of emails (daily, as it happens, or weekly), and your email address. You can set up alerts for as many terms as you like using a Google Account. So why would you want an unlimited amount of alerts? Because as a business owner, you have a lot to keep track of and very limited time to do it.

Spy on Your Competitors

Every business has a competitor. More likely, you have several direct competitors and several more indirect competitors. While regularly checking out their websites is an important part of the process, it doesn't paint the whole picture. A competitor’s website is very much crafted to the image that they want to portray to their customers. This is great if you want to know what their latest sale is or how much their new product costs, but it isn't likely to feature a negative review in last Sunday's newspaper.

That's where Google Alerts comes in. By simply setting up a News, Groups, and search alert for each of your competitors, you will know what other people are saying about your competition – both the media and consumers, both good and bad.

Keep Up To Date on Your Industry

Equally as important as what people are saying about your competition is what people are saying about your industry in general. If there's a negative PR swing against violent video games, and you just happen to run a video game store, you will probably be affected. By receiving alerts on important key words related to your industry, you can be on top of any sudden changes and react accordingly. By the time your competition realizes what's happening they will be scrambling to catch up to you.

Track Yourself and Your Business

It goes without saying, if it's important to know what people are saying about your competitors and about your industry, it would stand to reason that it's important to know what people are saying about you. I have Google Alerts on both my name and my businesses name. I know that they go hand in hand – if one is getting slandered you better bet it will hurt the other. By receiving alerts, you can be on top of anything negative relating to you or your business, and hopefully nip any problem in the bud before it grows too large. On the flip side, there's nothing better than receiving an alert where someone praises your business. Those are the types of things that you want to make sure are on the PR page of your businesses website.

Get News Stories for Your Site or Blog

I own a site where I do weekly news updates about what's going on in the industry. Some weeks, there are tons of news items to choose from, other weeks it's hard to find anything. In addition to the regular industry news sites that I check to get information, I have Google Alerts set up for each of the key terms. You'd be surprised how frequently a unique story from a local newspaper pops up in Google News. Many times these stories haven't been seen by my competitors and I am able to “break” the news to the online community. This works well for blogs too – if you have a daily blog about being an entrepreneur, having an alert for the word “entrepreneur” can fetch you several quality stories each day to help inspire fresh posts.

In this increasingly competitive business world, you need each and every leg up on your competition that you can get. Used properly, Google Alerts can be an extremely efficient way to track what's going on across the web. The alternative would be to search each term every day for new updates. Who has time for that? Spending less time researching enables you to spend more time on the things important to your business.

How Many Affiliate Checks Do You Want To Receive?

Affiliate Marketing is by far, one of the easiest ways to make money online. It is a revenue sharing business relationship between the affiliate who agrees to promote the products or services, and the merchant who offers them.

The affiliate advertises the merchant's products and services and gets a commission for every successful referral. Every time a customer is referred to the merchant's site, through the affiliate's efforts, and makes a purchase, the affiliate gets a share of the profit. No payment is due to the affiliate until successful results are realized. Compensation is based on either number of visits (Pay-per-click), registrant (Pay-per-lead), or commission for each sale (Pay-per-sale).

Affiliate Marketers can earn a few bucks to thousands of dollars with affiliate programs. The opportunity to earn in affiliate marketing can only be limited by the affiliate's determination, creativity and strategy. It is a brilliant way to earn online, and you do not have to produce your own product or service to make a buck. By advertising your merchant's products passionately, you get more in return. Profits in affiliate marketing usually start small but can get larger as the campaign starts to build up steam.

There are many ways that an affiliate marketer can do to maximize their profits. If you ask any affiliate marketer how many affiliate checks they would want to receive, they will most likely want to get as many as possible. Some affiliate checks are small, amounting to nothing more than $25. While others are large and can easily reach the thousands and even more. Over time, these affiliate checks may build up to a really impressive amount. However, making a fortune in affiliate marketing is not instant. You should put in enough work and effort as well. You have to use your imagination to find more ways to attract more web traffic that can convert to sales for the merchant and profit for you as well.

How many affiliate checks do you want to receive? Most affiliate marketers will enthusiastically reply that they want to receive as many affiliate checks as possible. However, is it as easy as it sounds? Does joining many affiliate marketers guarantee more affiliate checks that really amount to something? The answer is No. Most affiliate marketers assume that joining multiple affiliate programs is a wise option. Because, it is very easy to join affiliate programs and there is really nothing to lose, affiliate marketers are tempted to join as many programs they can get their hands on. Thus, they fail to give their affiliate programs enough attention and work that they ought to receive. The maximum potential of the affiliate programs are not realized and the resulting income from these programs will almost certainly be disappointing.

The best way to achieve multiple streams of income is to concentrate on one affiliate program first. Choose a product or service that you can promote passionately. Pick a product in which you have complete trust. The best products and services to promote are those that you use personally. Your prospects will be able to sense your sincerity whenever you promote a product that you have experienced. This will greatly enhance your credibility as well as your product's marketability and will really encourage your prospect to purchase or avail of the product or service.

As soon as your first affiliate program is making a reasonable profit then you can proceed to joining another affiliate program and repeat the process. "Too much, too soon" is a common pitfall in affiliate marketing. Joining too many affiliate programs simultaneously in the hopes of having multiple streams of income simply does not work.

Focus first on one affiliate program and work on it so that it makes a good profit. Then, go find another promising program and give it your best effort. The question should not be how many affiliate checks you want to receive, but how many "high-paying" affiliate checks can you receive. The answer lies in your determination to succeed and determination to maximize your earning potential. With the right tools, the right actions, and perseverance you can definitely make a good profit out of affiliate marketing.

Get The Tattoo You Deserve! Picking Your Dream Design

Tattoos are very common these days, with nearly 1 in 4 people having at least one.  Tattoos represent an art form, and allow people to broadcast who they are.  Even though they are popular, most people will end up regretting them.  In most cases, those who regret tattoos didn’t think about their design or take the time to choose the best tattoo for them.  Even though it is possible to get a tattoo removed, the process is expensive and quite painful.  To prevent this from happening, you should always take some time and find the perfect tattoo – your dream design.

Instead of trying to save some money, you should never choose a studio or artist based on how cheap they are.  Cheaper artists and studios normally lack in work quality, which is why they are able to charge cheaper prices. Instead, you should look for the best studio and artist that you can find close to your area.  Even though it may be expensive – the quality and design will be well worth it.

For some, their dream design is a person.  This can be a loved one or someone who has passed on.  You can always use a design or symbol that means something to you and reminds you of them or you can always use their face.  Good tattoo artists can make magical tattoos with meaning, whether it is someone’s face or a symbol that brings out meaning.

Sometimes, it can be hard picking out your dream design.  If you have an idea in mind but are still not sure what you want, you can always research.  You can get tattoo books, theme books, magazines, or just research online.  By looking at designs you may find something similar to what you are interested in.  Once you have found it, all you need to do is sit down with your tattoo artists and come up with your dream tattoo design.

If you have a basic idea for something small in mind, you can always have it tattooed then come back later and have more added on.  The best thing about tattoos is the fact that they can always be added to later.  This can be a great thing if you want to try a smaller tattoo first, and then decide whether or not you want to get it bigger.  If you start with a fraction of your dream design, you can always finish it up later on.

Whenever you get your dream tattoo you should always take time selecting the design.  Tattoos will stay with you forever, which is why you should pick them carefully.  If you put the necessary time and thought into it now, you won’t regret it later.  Your dream design should be very important, and hold meaning.  This way, every time you look at it – you’ll be reminded of that special moment in time and you’ll never forget about it.

Monday 26 May 2014

You Want To Be A Affiliate Marketer?

Hello everyone! I am a 30 year old man, I have interested in affiliate marketing. Now, I am having little bit of  to this and don't know much about it at all and I do not have a website. I have so much spare time on my hands so I figured why not use blog to make extra income from the internet! I know how to promote using Commission junction, Amazon and clickbank to sell affiliate products. I will tell you where to start or what you need to have in order to get started, but you have to know there are a few scams out there. I will give you some affiliate marketers experiences below.

Here is a very basic plan to get started..

1. Pick a product. Choose a physical product from amazon, commission junction, clickbank, or an independent affiliate program from a directory like the one below.

2. Setup either a domain with the product name, or a free blog at or to have something to link to. You can just buy a domain name with your own hosting and redirect to the affiliate product with your link. Write 1 'presell' page that explains the benefits of the product with multiple buttons/links with your affiliate link to the product home page.

3. Write articles with your product keywords in the titles and also listed 3-5 times throughout each aritcle and point the links to your domain or blog. For a beginner article marketing works well. So write 3-5 articles about the product, an overview if your not familiar with the product in a review style format. Submit to the major article directories like ezinearticles, goarticles, articlesbase, squidoo, and hubpages and place links at the bottom of the article with a call to action to your domain or blog.

4. Signup at some social bookmarking sites and then social bookmark your articles AND your blog.

5. Repeat the above steps with another product

Do that on a consistent basis and you'll be making money in no time. Good luck.

Which lines further on have "H26" in them? List them unchanged.

+++
Calculated positions (Å), relaxed molecules. Atoms in the order of the SMILES, hydrogens last

Positions:
O1 1.832 2.033 1.875
B2 1.063 1.477 0.889
O3 -0.043 2.165 0.493
C4 1.421 0.109 0.192
C5 0.359 -0.461 -0.744
C6 -0.956 -0.804 -0.075
Br7 -0.683 -2.187 1.295
C8 -1.991 -1.378 -1.017
Cl9 -2.506 -0.141 -2.202
H10 2.586 1.497 2.116
H11 -0.138 2.993 0.971
H12 1.687 -0.632 0.951
H13 2.338 0.272 -0.384
H14 0.125 0.272 -1.519
H15 0.734 -1.356 -1.245
H16 -1.361 0.047 0.465
H17 -1.588 -2.217 -1.577
H18 -2.882 -1.687 -0.481

SMILES: OB(O)CC[C@H](Br)CCl

---

Positions:
C1 -2.919 -3.416 1.079
C2 -1.605 -2.842 0.611
O3 -0.680 -3.566 0.305
C4 -1.469 -1.355 0.523
C5 -2.515 -0.493 0.850
C6 -2.333 0.882 0.752
C7 -1.116 1.397 0.329
C8 -0.054 0.548 -0.001
C9 1.244 1.095 -0.449
C10 1.767 2.258 0.123
C11 2.988 2.774 -0.289
C12 3.684 2.112 -1.284
F13 4.865 2.604 -1.687
C14 3.202 0.959 -1.876
C15 1.979 0.456 -1.452
C16 -0.247 -0.828 0.103
H17 -3.169 -3.043 2.072
H18 -3.722 -3.123 0.404
H19 -2.838 -4.498 1.104
H20 -3.467 -0.884 1.176
H21 -3.145 1.552 0.995
H22 -0.992 2.468 0.232
H23 1.226 2.753 0.917
H24 3.405 3.666 0.155
H25 3.774 0.477 -2.655
H26 1.583 -0.435 -1.918
H27 0.553 -1.519 -0.123

SMILES: CC(=O)c1cccc(-c2ccc(F)cc2)c1
+++

H26 1.583 -0.435 -1.918